Copy the lines further down exactly.

+++
# Crystal structure (computed, ±0.05 eV per atom)

Ce2Pd14Si
Space group P4/nmm (No. 129), 34 atoms in the conventional cell, origin choice 2
Cell: a = 8.844 Å, c = 6.926 Å
Ce ×2 at 0.7500 0.7500 0.9337; neighbours 16 Pd at 3.03–3.16 Å, 2 Si at 3.38–3.55 Å
Ce ×2 at 0.2500 0.7500 0.5000; neighbours 16 Pd at 2.78–3.39 Å
Si ×2 at 0.7500 0.7500 0.4457; neighbours 8 Pd at 2.38–2.42 Å, 2 Ce at 3.38–3.55 Å
Pd ×8 at 0.5845 0.5845 0.6140; neighbours 1 Si at 2.38 Å, 10 Pd at 2.64–3.22 Å, 3 Ce at 3.03–3.39 Å
Pd ×8 at 0.7500 0.5191 0.2569; neighbours 1 Si at 2.42 Å, 11 Pd at 2.83–3.22 Å, 2 Ce at 2.92–3.03 Å
Pd ×8 at 0.7500 0.0993 0.8517; neighbours 10 Pd at 2.59–3.00 Å, 2 Ce at 2.78–3.14 Å
Pd ×4 at 0.5000 0.5000 0.0000; neighbours 10 Pd at 2.59–2.87 Å, 2 Ce at 3.16 Å
Volume 270.9 Å³ per formula unit, formation energy -10.50 eV per formula unit

* * *

# Crystal structures (±5 kJ/mol per atom)

Ce3Pd5Si
Space group Imma (No. 74), 36 atoms in the conventional cell
Cell: a = 7.294 Å, b = 12.907 Å, c = 7.528 Å
Ce ×8; neighbours 10 Pd at 2.96–3.21 Å, 1 Si at 3.15 Å, 6 Ce at 3.64–4.33 Å
Ce ×4; neighbours 10 Pd at 2.91–3.41 Å, 3 Si at 3.02–3.86 Å, 6 Ce at 3.73–4.05 Å
Si ×4; neighbours 6 Pd at 2.44–2.48 Å, 5 Ce at 3.02–3.86 Å
Pd ×16; neighbours 1 Si at 2.48 Å, 4 Pd at 2.89–3.02 Å, 6 Ce at 2.91–3.29 Å
Pd ×4; neighbours 2 Si at 2.44 Å, 4 Pd at 3.02 Å, 6 Ce at 3.16–3.41 Å
Volume 177.2 Å³ per formula unit, formation energy -811 kJ/mol

CePd2Sn2
Space group P4/nmm (No. 129), 10 atoms in the conventional cell
Cell: a = 4.544 Å, c = 10.498 Å
Ce ×2; neighbours 9 Pd at 3.43–4.04 Å, 9 Sn at 3.44–3.89 Å, 4 Ce at 4.54 Å
Sn ×2; neighbours 4 Pd at 2.64 Å, 4 Sn at 3.21 Å, 4 Ce at 3.52 Å
Sn ×2; neighbours 5 Pd at 2.57–2.63 Å, 5 Ce at 3.44–3.89 Å
Pd ×2; neighbours 4 Sn at 2.63 Å, 4 Pd at 3.21 Å, 4 Ce at 3.43 Å
Pd ×2; neighbours 5 Sn at 2.57–2.64 Å, 5 Ce at 3.48–4.04 Å
Volume 108.4 Å³ per formula unit, formation energy -442 kJ/mol

Ce3Pd4Sn6
Space group Pnma (No. 62), 52 atoms in the conventional cell
Cell: a = 16.720 Å, b = 4.584 Å, c = 15.418 Å
Ce ×4; neighbours 7 Pd at 3.41–4.20 Å, 9 Sn at 3.42–3.62 Å, 5 Ce at 4.08–4.81 Å
Ce ×4; neighbours 9 Sn at 3.33–3.69 Å, 7 Pd at 3.43–3.79 Å, 5 Ce at 4.12–4.81 Å
Ce ×4; neighbours 9 Sn at 3.24–3.64 Å, 6 Pd at 3.30–3.53 Å, 4 Ce at 4.08–4.58 Å
Sn ×4; neighbours 3 Pd at 2.61–2.82 Å, 3 Sn at 2.99–3.29 Å, 4 Ce at 3.24–3.48 Å
Sn ×4; neighbours 4 Pd at 2.63–2.69 Å, 4 Sn at 3.15–3.23 Å, 4 Ce at 3.46–3.62 Å
Sn ×4; neighbours 3 Pd at 2.57–2.68 Å, 4 Sn at 3.29–3.33 Å, 5 Ce at 3.59–3.69 Å
Sn ×4; neighbours 3 Pd at 2.61–2.67 Å, 6 Ce at 3.26–3.42 Å
Sn ×4; neighbours 4 Pd at 2.67–2.71 Å, 4 Sn at 3.23–3.40 Å, 4 Ce at 3.29–3.50 Å
Sn ×4; neighbours 3 Pd at 2.58–2.72 Å, 5 Sn at 2.99–3.40 Å, 4 Ce at 3.29–3.55 Å
Pd ×4; neighbours 5 Sn at 2.63–2.72 Å, 5 Ce at 3.30–3.79 Å
Pd ×4; neighbours 5 Sn at 2.57–2.69 Å, 5 Ce at 3.45–4.20 Å
Pd ×4; neighbours 5 Sn at 2.58–2.71 Å, 5 Ce at 3.47–3.63 Å
Pd ×4; neighbours 5 Sn at 2.61–2.82 Å, 5 Ce at 3.37–3.52 Å
Volume 295.4 Å³ per formula unit, formation energy -1161 kJ/mol

Ce4Pd12Sn25
Space group Im-3 (No. 204), 82 atoms in the conventional cell
Cell: a = 12.223 Å
Ce ×8; neighbours 6 Pd at 3.35 Å, 12 Sn at 3.41–3.74 Å
Sn ×2; neighbours 12 Sn at 3.40 Å
Sn ×24; neighbours 3 Pd at 2.63–2.73 Å, 5 Sn at 2.95–3.44 Å, 2 Ce at 3.74 Å
Sn ×24; neighbours 3 Pd at 2.61–2.68 Å, 5 Sn at 3.08–3.44 Å, 2 Ce at 3.41 Å
Pd ×24; neighbours 6 Sn at 2.61–2.73 Å, 2 Ce at 3.35 Å
Volume 913.1 Å³ per formula unit, formation energy -2372 kJ/mol
+++

# Crystal structure (computed, ±0.05 eV per atom)

Ce2Pd14Si
Space group P4/nmm (No. 129), 34 atoms in the conventional cell, origin choice 2
Cell: a = 8.844 Å, c = 6.926 Å
Ce ×2 at 0.7500 0.7500 0.9337; neighbours 16 Pd at 3.03–3.16 Å, 2 Si at 3.38–3.55 Å
Ce ×2 at 0.2500 0.7500 0.5000; neighbours 16 Pd at 2.78–3.39 Å
Si ×2 at 0.7500 0.7500 0.4457; neighbours 8 Pd at 2.38–2.42 Å, 2 Ce at 3.38–3.55 Å
Pd ×8 at 0.5845 0.5845 0.6140; neighbours 1 Si at 2.38 Å, 10 Pd at 2.64–3.22 Å, 3 Ce at 3.03–3.39 Å
Pd ×8 at 0.7500 0.5191 0.2569; neighbours 1 Si at 2.42 Å, 11 Pd at 2.83–3.22 Å, 2 Ce at 2.92–3.03 Å
Pd ×8 at 0.7500 0.0993 0.8517; neighbours 10 Pd at 2.59–3.00 Å, 2 Ce at 2.78–3.14 Å
Pd ×4 at 0.5000 0.5000 0.0000; neighbours 10 Pd at 2.59–2.87 Å, 2 Ce at 3.16 Å
Volume 270.9 Å³ per formula unit, formation energy -10.50 eV per formula unit

* * *

# Crystal structures (±5 kJ/mol per atom)

Ce3Pd5Si
Space group Imma (No. 74), 36 atoms in the conventional cell
Cell: a = 7.294 Å, b = 12.907 Å, c = 7.528 Å
Ce ×8; neighbours 10 Pd at 2.96–3.21 Å, 1 Si at 3.15 Å, 6 Ce at 3.64–4.33 Å
Ce ×4; neighbours 10 Pd at 2.91–3.41 Å, 3 Si at 3.02–3.86 Å, 6 Ce at 3.73–4.05 Å
Si ×4; neighbours 6 Pd at 2.44–2.48 Å, 5 Ce at 3.02–3.86 Å
Pd ×16; neighbours 1 Si at 2.48 Å, 4 Pd at 2.89–3.02 Å, 6 Ce at 2.91–3.29 Å
Pd ×4; neighbours 2 Si at 2.44 Å, 4 Pd at 3.02 Å, 6 Ce at 3.16–3.41 Å
Volume 177.2 Å³ per formula unit, formation energy -811 kJ/mol

CePd2Sn2
Space group P4/nmm (No. 129), 10 atoms in the conventional cell
Cell: a = 4.544 Å, c = 10.498 Å
Ce ×2; neighbours 9 Pd at 3.43–4.04 Å, 9 Sn at 3.44–3.89 Å, 4 Ce at 4.54 Å
Sn ×2; neighbours 4 Pd at 2.64 Å, 4 Sn at 3.21 Å, 4 Ce at 3.52 Å
Sn ×2; neighbours 5 Pd at 2.57–2.63 Å, 5 Ce at 3.44–3.89 Å
Pd ×2; neighbours 4 Sn at 2.63 Å, 4 Pd at 3.21 Å, 4 Ce at 3.43 Å
Pd ×2; neighbours 5 Sn at 2.57–2.64 Å, 5 Ce at 3.48–4.04 Å
Volume 108.4 Å³ per formula unit, formation energy -442 kJ/mol

Ce3Pd4Sn6
Space group Pnma (No. 62), 52 atoms in the conventional cell
Cell: a = 16.720 Å, b = 4.584 Å, c = 15.418 Å
Ce ×4; neighbours 7 Pd at 3.41–4.20 Å, 9 Sn at 3.42–3.62 Å, 5 Ce at 4.08–4.81 Å
Ce ×4; neighbours 9 Sn at 3.33–3.69 Å, 7 Pd at 3.43–3.79 Å, 5 Ce at 4.12–4.81 Å
Ce ×4; neighbours 9 Sn at 3.24–3.64 Å, 6 Pd at 3.30–3.53 Å, 4 Ce at 4.08–4.58 Å
Sn ×4; neighbours 3 Pd at 2.61–2.82 Å, 3 Sn at 2.99–3.29 Å, 4 Ce at 3.24–3.48 Å
Sn ×4; neighbours 4 Pd at 2.63–2.69 Å, 4 Sn at 3.15–3.23 Å, 4 Ce at 3.46–3.62 Å
Sn ×4; neighbours 3 Pd at 2.57–2.68 Å, 4 Sn at 3.29–3.33 Å, 5 Ce at 3.59–3.69 Å
Sn ×4; neighbours 3 Pd at 2.61–2.67 Å, 6 Ce at 3.26–3.42 Å
Sn ×4; neighbours 4 Pd at 2.67–2.71 Å, 4 Sn at 3.23–3.40 Å, 4 Ce at 3.29–3.50 Å
Sn ×4; neighbours 3 Pd at 2.58–2.72 Å, 5 Sn at 2.99–3.40 Å, 4 Ce at 3.29–3.55 Å
Pd ×4; neighbours 5 Sn at 2.63–2.72 Å, 5 Ce at 3.30–3.79 Å
Pd ×4; neighbours 5 Sn at 2.57–2.69 Å, 5 Ce at 3.45–4.20 Å
Pd ×4; neighbours 5 Sn at 2.58–2.71 Å, 5 Ce at 3.47–3.63 Å
Pd ×4; neighbours 5 Sn at 2.61–2.82 Å, 5 Ce at 3.37–3.52 Å
Volume 295.4 Å³ per formula unit, formation energy -1161 kJ/mol

Ce4Pd12Sn25
Space group Im-3 (No. 204), 82 atoms in the conventional cell
Cell: a = 12.223 Å
Ce ×8; neighbours 6 Pd at 3.35 Å, 12 Sn at 3.41–3.74 Å
Sn ×2; neighbours 12 Sn at 3.40 Å
Sn ×24; neighbours 3 Pd at 2.63–2.73 Å, 5 Sn at 2.95–3.44 Å, 2 Ce at 3.74 Å
Sn ×24; neighbours 3 Pd at 2.61–2.68 Å, 5 Sn at 3.08–3.44 Å, 2 Ce at 3.41 Å
Pd ×24; neighbours 6 Sn at 2.61–2.73 Å, 2 Ce at 3.35 Å
Volume 913.1 Å³ per formula unit, formation energy -2372 kJ/mol